Material:
Conformers of N/C(O)=C/C(=O)CC1CCC1 (calculated, isolated molecules, atoms numbered as in the SMILES, hydrogens last, ±0.1 kcal/mol)

conformer  shape                                                                                                                        relative energy (kcal/mol)
1          H12-N1-C2-O3 169°; N1-C2-O3-H14 178°; C2-C4-C5-O6 0°; C4-C5-C7-C8 -114°; C5-C7-C8-C9 175°; hydrogen bond O3-H···O6 1.48 Å    0.00
2          H12-N1-C2-O3 -168°; N1-C2-O3-H14 -178°; C2-C4-C5-O6 0°; C4-C5-C7-C8 -102°; C5-C7-C8-C9 -67°; hydrogen bond O3-H···O6 1.48 Å  0.37
3          H12-N1-C2-O3 -169°; N1-C2-O3-H14 -178°; C2-C4-C5-O6 0°; C4-C5-C7-C8 104°; C5-C7-C8-C9 59°; hydrogen bond O3-H···O6 1.48 Å    0.74
4          H12-N1-C2-O3 -11°; N1-C2-O3-H14 -179°; C2-C4-C5-O6 0°; C4-C5-C7-C8 -98°; C5-C7-C8-C9 52°; hydrogen bond O3-H···O6 1.48 Å     0.75
5          H12-N1-C2-O3 13°; N1-C2-O3-H14 178°; C2-C4-C5-O6 1°; C4-C5-C7-C8 83°; C5-C7-C8-C9 70°; hydrogen bond O3-H···O6 1.50 Å        0.88

Request:
Keep only the lines further up with "shape".

Reply:
conformer  shape                                                                                                                        relative energy (kcal/mol)

International Crisis

  • U.S and British Involvement

    U.S and British Involvement
    U.S. and Britain declare war on Japan. Japanese land near Singapore and enter Thailand.
  • China declares war on Japan

    China declares war on Japan
    following the attacks on Pearl Harbor and major cities in China
  • Japan invades Burma

    Japan invades Burma
    attempted to hold the Bilin River in defense
  • Soviets and Germany

    Soviets and Germany
    The Soviets launch their final offensive, encircling Berlin.
  • WW2

    Germany surrenders to the western Allies.
  • Okinawa

    Allied troops conquer Okinawa, the last island stop before the Japanese islands.
  • The United States drops an atomic bomb on Hiroshima.

    The United States drops an atomic bomb on Hiroshima.
    Ending the war in the Pacific
  • Leading to Vietnam

    Leading to Vietnam
    Diem defeats Bao Dai in rigged election and proclaims himself President of Republic of Vietnam.
  • French Leave Vietnam

    French Leave Vietnam
    were not suitable for the type of combat
  • Communist insurgent activity in South Vietnam begins.

    Communist insurgent activity in South Vietnam begins.
    Guerrillas assassinate more than 400 South Vietnamese officials.
  • US Military Employs Agent Orange

    US Military Employs Agent Orange
    defoliant that came in metal orange containers-to expose roads and trails used by Vietcong forces.
  • Extra Help to South Vietnam

    Extra Help to South Vietnam
    US President Kennedy pledged extra aid to South Vietnam
  • Battle of Ap Bac

    Battle of Ap Bac
    Vietcong units defeat South Vietnamese Army (ARVN) in Battle of Ap Bac
  • Diem Overthrown, Murdered

    Diem Overthrown, Murdered
    operatives within the South Vietnamese military overthrow Diem
  • President Kennedy Assassinated in Dallas

    President Kennedy Assassinated in Dallas
    Kennedy's death meant that the problem of how to proceed in Vietnam fell squarely into the lap of his vice president, Lyndon Johnson.
  • Vietnam

    U.S enters Vietnam
  • Ia Drang Valley

    Ia Drang Valley
    The first conventional battle of the Vietnam war takes place as American forces clash with North Vietnamese
  • Vietnam Teach Ins

    Vietnam Teach Ins
    The practice of protesting US policy in Vietnam by holding "teach-ins" at colleges and universities becomes widespread.
  • Bombing of Vietnam

    Bombing of Vietnam
    B-52s Bomb North Vietnam
  • Vietnam Protest

    Vietnam Protest
    people spoke out against the war for the first time, causing major revolts
  • Troop Count in 1965

    Troop Count in 1965
    US Troop Levels Top 200,000
  • Tet Offensive

    Tet Offensive
    U.S started pushing toward communist Saigon
  • Persia Gulf War

    Persia Gulf War
    The Gulf War, codenamed Operation Desert Shield for operations leading to the buildup of troops and defense of Saudi Arabia
  • Iraq invades Kuwait

    Iraq invades Kuwait
    The Invasion of Kuwait on August 2, 1990 was a 2-day operation conducted by Iraq against the neighboring state of Kuwait,
  • President Bush declares invasion "will not stand."

    President Bush declares invasion "will not stand."
    Invasion will not go on leads to a big revolt
  • King Fahd meets with Richard Cheney, requests U.S. military assistance.

    King Fahd meets with Richard Cheney, requests U.S. military assistance.
    Wants the U.S to assist Fahd and his men.
  • Initial U.S. Air force fighter planes arrive in Saudi Arabia

    Initial U.S. Air force fighter planes arrive in Saudi Arabia
    first to arrive in Kuwait
  • John Warden first meets with Schwarzkopf in Tampa to outline proposed air campaign.

    John Warden first meets with Schwarzkopf in Tampa to outline proposed air campaign.
    how they are going to fight through the air
  • Somalia War

    Somalia War
    Militias rebel against leader of Mogadishu
  • Health of Somalia

    Health of Somalia
    An estimated 350,000 Somalis die of disease, starvation, or civil war.
  • Bosnian War

    Bosnian War
    Bosnia and Herzegovina declare independence
  • Bosnian Serbs begin their siege on Sarajevo

    Bosnian Serbs begin their siege on Sarajevo
    Lack independence and wanted to become a free more optimistic lifestyle
  • Bosnian deputy Prime Minister killed by Serbian forces while en route to the airport.

    Bosnian deputy Prime Minister killed by Serbian forces while en route to the airport.
    Sparked a revolt from Bosnia
  • Bosnian Muslims and Croats begin fighting over the parts of Bosnia not already taken by Serbs.

    Bosnian Muslims and Croats begin fighting over the parts of Bosnia not already taken by Serbs.
    Fighting over territory
  • A mortar explodes in a crowded market in Sarajevo, 68 people are killed.

    A mortar explodes in a crowded market in Sarajevo, 68 people are killed.
    Targeted innocent people who were revolting
  • U.S enters Somalia

    U.S enters Somalia
    Somali rebels shoot down two U.S. helicopters,
  • Safe Zones During The War

    Safe Zones During The War
    The UN declares six safe zones for muslims : Sarajevo, Tuzla, Bihac, Srebrenica, Zepa and Gorazde.
  • U.S leave Somalia

    U.S leave Somalia
    The U.S. formally ends the mission to Somalia, which has cost $1.7 billion dollars and left 43 U.S. soldiers dead and another 153 wounded.